Input:
# Crystal structure (calculated, ±5 kJ/mol per atom)

### Pr2Co17
Space group R-3m (No. 166), 57 atoms in the conventional cell
Cell: a = 8.362 Å, c = 12.182 Å
Pr ×6 at 0.3333 0.6667 0.3224
Co ×9 at 0.1667 0.3333 0.8333
Co ×18 at 0.2855 0.0000 0.0000
Co ×18 at 0.1640 0.3279 0.1789
Co ×6 at 0.3333 0.6667 0.5710
Volume 245.9 Å³ per formula unit, formation energy -108 kJ/mol
Same arrangement of atoms: Nd2Co17, Pr2Fe17, Nd2Fe17, Sm2Co17

# Crystal structures (±0.05 eV per atom)

### KCuFeP2O8
Space group P2_1/c (No. 14), 52 atoms in the conventional cell
Cell: a = 7.914 Å, b = 9.905 Å, c = 9.053 Å, β = 116.31 °
K ×4 at 0.3450 0.3648 0.4255
Fe ×4 at 0.2708 0.6259 0.7573
Cu ×4 at 0.9215 0.6205 0.0524
P ×4 at 0.9862 0.6592 0.3579
P ×4 at 0.6185 0.4122 0.8498
O ×4 at 0.8414 0.7642 0.8928
O ×4 at 0.0414 0.7469 0.2416
O ×4 at 0.8904 0.5369 0.2417
O ×4 at 0.1558 0.6148 0.5115
O ×4 at 0.5992 0.3687 0.0029
O ×4 at 0.5981 0.2920 0.7382
O ×4 at 0.4683 0.5142 0.7450
O ×4 at 0.8143 0.4768 0.8983
Volume 159.0 Å³ per formula unit, formation energy -28.69 eV per formula unit

---

### NpSeO5
Space group P2_1/m (No. 11), 14 atoms in the conventional cell
Cell: a = 4.222 Å, b = 9.244 Å, c = 5.404 Å, β = 93.44 °
Np ×2 at 0.0000 0.5000 0.5000
Se ×2 at 0.6038 0.2500 0.8123
O ×2 at 0.9822 0.2500 0.7181
O ×4 at 0.4996 0.3949 0.6312
O ×4 at 0.9826 0.4066 0.2163
Volume 105.3 Å³ per formula unit, formation energy -14.60 eV per formula unit

---

### Na2H4P2N2O5
Space group C2/c (No. 15), 120 atoms in the conventional cell
Cell: a = 22.115 Å, b = 5.109 Å, c = 15.570 Å, β = 134.10 °
Na ×8 at 0.4041 0.1571 0.8956
Na ×8 at 0.2455 0.9271 0.5947
P ×8 at 0.1189 0.0375 0.3116
P ×8 at 0.9457 0.1632 0.0779
H ×8 at 0.0126 0.7664 0.1555
H ×8 at 0.1061 0.4383 0.3672
H ×8 at 0.3266 0.7139 0.8429
H ×8 at 0.2495 0.3842 0.7124
N ×8 at 0.0255 0.9607 0.1756
N ×8 at 0.0986 0.2433 0.3718
O ×8 at 0.3284 0.3134 0.6997
O ×8 at 0.1541 0.7890 0.3826
O ×8 at 0.9777 0.4137 0.0718
O ×8 at 0.3837 0.5066 0.9645
O ×8 at 0.2932 0.8575 0.7861
Volume 157.9 Å³ per formula unit, formation energy -23.88 eV per formula unit

---

### Li4FeW2TeO12
Space group P1 (No. 1), 20 atoms in the conventional cell
Cell: a = 5.059 Å, b = 5.367 Å, c = 7.379 Å, α = 85.46 °, β = 89.79 °, γ = 89.93 °
Li ×1 at 0.9946 0.5953 0.2731
Li ×1 at 0.5055 0.0596 0.8032
Li ×1 at 0.0043 0.5930 0.8030
Li ×1 at 0.4927 0.9427 0.2095
Fe ×1 at 0.9977 0.0134 0.9995
Te ×1 at 0.5041 0.5056 0.5073
W ×1 at 0.0079 0.0155 0.5008
W ×1 at 0.4945 0.4967 0.0068
O ×1 at 0.6900 0.8058 0.4249
O ×1 at 0.8765 0.9868 0.7350
O ×1 at 0.6695 0.1882 0.0522
O ×1 at 0.8263 0.3215 0.4335
O ×1 at 0.1986 0.3168 0.9329
O ×1 at 0.6390 0.4890 0.7495
O ×1 at 0.3671 0.5024 0.2546
O ×1 at 0.7971 0.6812 0.0536
O ×1 at 0.1829 0.6767 0.5641
O ×1 at 0.3100 0.7967 0.9408
O ×1 at 0.1148 0.9809 0.2605
O ×1 at 0.3269 0.1747 0.5664
Volume 199.7 Å³ per formula unit, formation energy -39.95 eV per formula unit

---

### Mg2Ag
Space group I4/mmm (No. 139), 6 atoms in the conventional cell
Cell: a = 3.354 Å, c = 10.265 Å
Mg ×4 at 0.0000 0.0000 0.1512
Ag ×2 at 0.5000 0.5000 0.0000
Volume 57.7 Å³ per formula unit, formation energy -0.39 eV per formula unit

---

### Li9Co5Mn2O16
Space group Cm (No. 8), 64 atoms in the conventional cell
Cell: a = 14.837 Å, b = 2.802 Å, c = 12.532 Å, β = 91.86 °
Li ×2 at 0.5684 0.0000 0.2128
Li ×2 at 0.6861 0.0000 0.5466
Li ×2 at 0.8106 0.0000 0.9349
Li ×2 at 0.9361 0.0000 0.3201
Li ×2 at 0.5673 0.5000 0.6713
Li ×2 at 0.6877 0.5000 0.0771

To do:
Keep only the lines before this with "calculated".

Result:
# Crystal structure (calculated, ±5 kJ/mol per atom)